Diet - There is no such thing as a lupus diet. People with lupus should consider following a diet that is low in fat, low in sodium, high in fiber, low in refined sugars. That is also balanced and include appropriate amounts of all the different food groups. If you find, however, that certain foods seem to aggravate or consistently cause a flare-up of your lupus symptoms, you should certainly avoid eating those foods.
Alfalfa sprouts are in the legume family and contain an amino acid, L-canavanine. It can stimulate the immune system in people with lupus and increase inflammation. Other legumes are safe to eat as they have a much lower concentration of L-canavanine compared to alfalfa sprouts. Check labels on health food packaging as alfalfa may also be found as an ingredient in food products.
Vitamins - In general, a multi-vitamin is reasonable, but excess vitamins can be potentially dangerous and should be avoided.
Exercise - Exercise is to be encouraged in people with lupus, particularly during a time when lupus symptoms are not pronounced. Walking, swimming, bicycling and other aerobic activities are good. But keep in mind that you want to exercise in moderation and avoid exercising to the point of exhaustion. Regular exercise will help you function better and improve fatigue and your sense of well being.
Fatigue - When your lupus is active, you very often will suffer with fatigue. It is important to recognize this as a signal that your body needs to rest. It is essential that during a time of flare you get sufficient rest. This may include naps during the day, modifying your schedule as well as restructuring your priorities. Adjusting to fatigue often requires that you learn how to pace yourself in order to accomplish the things you want to accomplish throughout a day. Regular aerobic exercise that achieves enhanced physical conditioning, usually helps fatigue. Avoid strenuous exercise if you have fever or other signs of VERY active disease.
## Crystal structures (calculated, machine-learned potential, ±0.05 eV per atom)

ZnPrV2O6
Space group Pc (No. 7), 20 atoms in the conventional cell
Cell: a = 5.300 Å, b = 5.498 Å, c = 9.226 Å, β = 125.07 °
Pr ×2 at 0.7389 0.6977 0.7508
V ×2 at 0.9960 0.2310 0.9995
V ×2 at 0.4995 0.2250 0.5022
Zn ×2 at 0.2328 0.3306 0.7480
O ×2 at 0.1746 0.2524 0.2508
O ×2 at 0.7566 0.9515 0.9573
O ×2 at 0.3433 0.9757 0.5404
O ×2 at 0.2481 0.4514 0.5503
O ×2 at 0.6385 0.4492 0.9506
O ×2 at 0.8717 0.7276 0.2499
Volume 110.0 Å³ per formula unit, formation energy -26.92 eV per formula unit

---

Li3Fe5O12
Space group P1 (No. 1), 40 atoms in the conventional cell
Cell: a = 4.894 Å, b = 4.972 Å, c = 18.151 Å, α = 94.87 °, β = 93.74 °, γ = 115.15 °
Li ×1 at 0.6746 0.2059 0.1044
Li ×1 at 0.6744 0.1775 0.6034
Li ×1 at 0.8272 0.6157 0.7434
Li ×1 at 0.1881 0.4141 0.2605
Li ×1 at 0.0562 0.9445 0.1241
Li ×1 at 0.0660 0.9385 0.6231
Fe ×1 at 0.9305 0.0314 0.3769
Fe ×1 at 0.0223 0.5369 0.0023
Fe ×1 at 0.9430 0.0744 0.8774
Fe ×1 at 0.0387 0.5058 0.5006
Fe ×1 at 0.4902 0.0313 0.2415
Fe ×1 at 0.4818 0.9964 0.7463
Fe ×1 at 0.5867 0.4071 0.3799
Fe ×1 at 0.5835 0.4284 0.8769
Fe ×1 at 0.4280 0.5910 0.1240
Fe ×1 at 0.4267 0.5647 0.6254
O ×1 at 0.8163 0.2857 0.3106
O ×1 at 0.7094 0.1846 0.4442
O ×1 at 0.9253 0.7163 0.4347
O ×1 at 0.8076 0.3120 0.8094
O ×1 at 0.7002 0.5708 0.0701
O ×1 at 0.7040 0.2084 0.9415
O ×1 at 0.9132 0.7442 0.9344
O ×1 at 0.6956 0.5536 0.5710
O ×1 at 0.7257 0.9460 0.1797
O ×1 at 0.4215 0.3050 0.1810
O ×1 at 0.5785 0.6858 0.3256
O ×1 at 0.7239 0.9084 0.6836
O ×1 at 0.4581 0.2940 0.6816
O ×1 at 0.2697 0.0899 0.3163
O ×1 at 0.6167 0.7396 0.8221
O ×1 at 0.2643 0.0902 0.8192
O ×1 at 0.3295 0.8346 0.0590
O ×1 at 0.2836 0.3826 0.4326
O ×1 at 0.0765 0.3002 0.0675
O ×1 at 0.1886 0.6959 0.1931
O ×1 at 0.3270 0.8089 0.5604
O ×1 at 0.2711 0.4136 0.9283
O ×1 at 0.0754 0.2744 0.5701
O ×1 at 0.1815 0.6826 0.6950
Volume 197.9 Å³ per formula unit, formation energy -28.70 eV per formula unit

---

Li4MnCrO6
Space group P1 (No. 1), 48 atoms in the conventional cell
Cell: a = 4.897 Å, b = 8.539 Å, c = 9.545 Å, α = 98.49 °, β = 94.44 °, γ = 90.17 °
Li ×1 at 0.9838 0.1647 0.4985
Li ×1 at 0.8694 0.3761 0.7511
Li ×1 at 0.7474 0.2469 0.0010
Li ×1 at 0.7406 0.9205 0.9993
Li ×1 at 0.7573 0.5815 0.9973
Li ×1 at 0.6294 0.1262 0.2493
Li ×1 at 0.5149 0.3298 0.4988
Li ×1 at 0.5030 0.9984 0.5017
Li ×1 at 0.4896 0.6693 0.5028
Li ×1 at 0.3731 0.8764 0.7496
Li ×1 at 0.2424 0.7518 0.9991
Li ×1 at 0.2485 0.4218 0.0023
Li ×1 at 0.2599 0.0816 0.0012
Li ×1 at 0.1265 0.6261 0.2507
Li ×1 at 0.0116 0.8346 0.5014
Li ×1 at 0.0056 0.4976 0.4999
Mn ×1 at 0.8756 0.7086 0.7493
Mn ×1 at 0.8721 0.0392 0.7479
Mn ×1 at 0.3787 0.5433 0.7522
Mn ×1 at 0.1263 0.2908 0.2496
Cr ×1 at 0.6174 0.7888 0.2489
Cr ×1 at 0.6348 0.4603 0.2530
Cr ×1 at 0.3653 0.2112 0.7500
Cr ×1 at 0.1270 0.9621 0.2487
O ×1 at 0.9596 0.1108 0.1356
O ×1 at 0.9287 0.7849 0.1382
O ×1 at 0.9259 0.4268 0.1366
O ×1 at 0.8215 0.9640 0.3611
O ×1 at 0.8274 0.3185 0.3667
O ×1 at 0.7859 0.6371 0.3638
O ×1 at 0.7122 0.8549 0.6373
O ×1 at 0.6797 0.5346 0.6382
O ×1 at 0.6794 0.1766 0.6364
O ×1 at 0.4652 0.6117 0.1370
O ×1 at 0.5713 0.7166 0.8619
O ×1 at 0.5710 0.0731 0.8629
O ×1 at 0.4177 0.9290 0.1336
O ×1 at 0.4282 0.2851 0.1381
O ×1 at 0.5376 0.3992 0.8649
O ×1 at 0.3306 0.8212 0.3658
O ×1 at 0.3212 0.4641 0.3618
O ×1 at 0.2843 0.1417 0.3609
O ×1 at 0.2213 0.3553 0.6386
O ×1 at 0.1792 0.6767 0.6362
O ×1 at 0.1721 0.0320 0.6349
Sleep - Get plenty of it, but keep in mind that when you are coming out of a flare you do need to gradually resume your normal activities slowly over a period of time. This may require naps during the day-a brief cat nap can be of tremendous help. It's important to get enough sleep at night and to pace yourself during the day so you don't exhaust yourself.
Medications - Be sure and take your medications as prescribed by your doctor. If you develop any side effects make sure you let your doctor know what they are. Make it a point to understand what the medication you take is supposed to do so you will be able to recognize if it is indeed working. Also, ask how long before you should see the effects of the medication and if you find it's not working within the time frame, let your doctor know.
~~~
Crystal structures (computed, from a machine-learned potential, ±0.05 eV/atom)

### CaTmRh2
Space group Fm-3m (No. 225), 16 atoms in the conventional cell
Cell: a = 6.715 Å
Ca ×4 at 0.0000 0.0000 0.5000; neighbours 8 Rh at 2.91 Å, 6 Tm at 3.36 Å
Tm ×4 at 0.5000 0.5000 0.0000; neighbours 8 Rh at 2.91 Å, 6 Ca at 3.36 Å, 12 Tm at 4.75 Å
Rh ×8 at 0.7500 0.2500 0.7500; neighbours 4 Tm at 2.91 Å, 4 Ca at 2.91 Å, 6 Rh at 3.36 Å
Volume 75.7 Å³ per formula unit, formation energy −0.568 eV/atom

---

### CsSnF3
Space group P1 (No. 1), 5 atoms in the conventional cell
Cell: a = 4.420 Å, b = 4.534 Å, c = 5.500 Å, α = 84.44 °, β = 89.42 °, γ = 89.61 °
Cs ×1 at 0.9979 0.9668 0.9549; neighbours 9 F at 3.01–3.85 Å
Sn ×1 at 0.5025 0.5093 0.4871; neighbours 5 F at 2.03–2.53 Å
F ×1 at 0.9991 0.4850 0.5703; neighbours 2 Sn at 2.25–2.27 Å, 3 Cs at 3.01–3.85 Å
F ×1 at 0.4956 0.5016 0.8563; neighbours 1 Sn at 2.03 Å, 4 Cs at 3.12–3.29 Å
F ×1 at 0.5050 0.0472 0.5714; neighbours 2 Sn at 2.10–2.53 Å, 2 Cs at 3.04–3.06 Å
Volume 109.7 Å³ per formula unit, formation energy −2.651 eV/atom

---

### AsS
Space group P1 (No. 1), 48 atoms in the conventional cell
Cell: a = 6.692 Å, b = 9.604 Å, c = 19.820 Å, α = 82.43 °, β = 86.12 °, γ = 73.87 °
As ×1 at 0.2214 0.6321 0.4650; neighbours 3 S at 2.30–2.66 Å, 1 As at 2.49 Å
As ×1 at 0.5685 0.5980 0.2853; neighbours 3 As at 2.45–2.55 Å
As ×1 at 0.6108 0.9562 0.9548; neighbours 2 S at 2.26 Å, 1 As at 2.50 Å
As ×1 at 0.5311 0.9918 0.2941; neighbours 1 S at 2.08 Å, 1 As at 2.49 Å
As ×1 at 0.9799 0.5182 0.6396; neighbours 1 S at 2.32 Å, 2 As at 2.46–2.49 Å
As ×1 at 0.1098 0.4105 0.2238; neighbours 1 S at 2.29 Å, 2 As at 2.48 Å
As ×1 at 0.6105 0.2575 0.0223; neighbours 3 S at 2.24–2.34 Å
As ×1 at 0.8420 0.6830 0.7794; neighbours 1 S at 2.26 Å, 2 As at 2.51 Å
As ×1 at 0.0584 0.1632 0.2319; neighbours 1 S at 2.28 Å, 2 As at 2.46–2.48 Å
As ×1 at 0.1534 0.4696 0.8072; neighbours 1 S at 2.28 Å, 2 As at 2.49–2.52 Å
As ×1 at 0.7523 0.4900 0.1795; neighbours 1 S at 2.29 Å, 2 As at 2.48–2.55 Å
As ×1 at 0.7674 0.4370 0.4900; neighbours 1 S at 2.19 Å, 3 As at 2.48–2.54 Å
As ×1 at 0.8073 0.9989 0.8459; neighbours 1 S at 2.28 Å, 3 As at 2.50–2.62 Å
As ×1 at 0.6893 0.0582 0.7193; neighbours 1 S at 2.13 Å, 2 As at 2.53–2.62 Å
As ×1 at 0.8249 0.1713 0.5265; neighbours 2 S at 2.25–2.27 Å, 1 As at 2.49 Å
As ×1 at 0.0968 0.8313 0.7801; neighbours 1 S at 2.25 Å, 2 As at 2.51–2.55 Å
As ×1 at 0.3040 0.0848 0.1375; neighbours 1 S at 2.27 Å, 2 As at 2.46–2.51 Å
As ×1 at 0.8524 0.4608 0.3630; neighbours 1 S at 2.33 Å, 2 As at 2.49–2.54 Å
As ×1 at 0.1599 0.1684 0.0211; neighbours 1 S at 2.26 Å, 2 As at 2.51 Å
As ×1 at 0.7251 0.7875 0.2294; neighbours 1 S at 2.32 Å, 2 As at 2.45–2.49 Å
As ×1 at 0.1143 0.4237 0.5313; neighbours 3 As at 2.46–2.49 Å
As ×1 at 0.1147 0.9364 0.9874; neighbours 2 S at 2.25–2.28 Å, 1 As at 2.51 Å
As ×1 at 0.2995 0.1554 0.7363; neighbours 1 S at 2.30 Å, 2 As at 2.48–2.53 Å
As ×1 at 0.3190 0.4064 0.6952; neighbours 3 As at 2.48 Å
S ×1 at 0.8676 0.2083 0.8704; neighbours 1 S at 2.06 Å, 1 As at 2.28 Å
S ×1 at 0.4244 0.8801 0.3795; neighbours 1 As at 2.08 Å
S ×1 at 0.7576 0.2470 0.3586; neighbours 1 S at 2.06 Å, 1 As at 2.33 Å
S ×1 at 0.8733 0.3596 0.0232; neighbours 2 As at 2.24–2.26 Å
S ×1 at 0.5302 0.1228 0.5010; neighbours 1 S at 2.07 Å, 1 As at 2.25 Å
S ×1 at 0.5347 0.7643 0.9186; neighbours 1 S at 2.06 Å, 1 As at 2.26 Å
S ×1 at 0.5044 0.9767 0.5858; neighbours 2 S at 2.07 Å
~~~
Work schedule -The type of work schedule someone with lupus can accommodate is variable. Many people with lupus are able to work a full-time job, others find they have to cut back to part-time. Some people find they are unable to work and some apply for and receive disability.